- 35th Ward Civic Club
- 40th Ward Civic Club
- 48th Ward Civic Club
- Alcy-Ball
- Alta Vista
- Alta Vista Stage
- Annesdale
- Annesdale Park
- Arlington Park
- Audubon Park
- Autumn Ridge
- Avon
- Balmoral
- Barron Manor
- Barton Heights
- Bearwater
- Belle Meade
- Belleair Woods
- Berclair
- Berclair East
- Berclair-Highland Heights
- Bethel Grove
- Binghampton
- Boxtown
- Brenton
- Bridgewater
- Brierwood
- Buntyn
- Burlington
- Capleville
- Carver Heights and Foxcraft
- Castalia
- Cedar Lake
- Central Gardens
- Cherokee
- Chicasaw Gardens
- Chickasaw
- College Park
- Colonial Acres
- Colonial View
- Colonial Willow
- Community Uniting Resource and Energies
- Cooper-Young
- Cordova
- Cordova Club
- Coro Lake
- Cotton Row Historic District
- Countrywood
- Court Square Historic District
- Cresent Avenue
- Crosstown
- Cumberland Farms
- Cypress Creek
- Depot Planning District
- Douglass
- Downtown Memphis
- Dunn Road
- East Buntyn
- East Central Shelby
- East Dison
- East Memphis
- East Midtown
- East Parkway
- Eastwood Manor
- Edge District
- Edwin Circle
- Elliston Heights
- Evergreen Historic District
- Fairhills
- Fairlawn
- Ford Road
- Fox Meadows
- Frayser
- Frayser-Raleigh Pd
- French Fort
- Galloway-Speedway Historic District
- Gardenview
- Gayoso-Peabody Historic District
- Getwell West
- Glenview
- Graceland
- Gragg
- Grahamwood
- Gray's Creek
- Green Glade North
- Green Glade South
- Green Meadows-Poplar Glen
- Greenlaw Historic District
- Greentrees
- Greenway Gardens-Brennan
- Hadley Prescott
- Haleway
- Hamilton
- Handy Holiday Community
- Harbor Town
- Hein Park
- Hickory Hill
- Hickory Hills
- High Point Terrace
- Highland Heights
- Hollywood
- Humes Heights
- Hunters Hollow North
- Hunters Hollow South
- Hyde Park
- Idlewild
- Idlewild Historic District
- Imogene Heights
- Jackson
- Jackson-University Area
- Joffre
- Keswick-Stornaway
- Keswick-Sulgrave
- Kimball
- Kirby Woods
- Klondike
- Klondike Smokey City
- Lake Village
- Lamar
- Laurelwood
- Lea's Woods Historic District
Next comes a data listing. The page continues afterwards.
Calculated tautomers (gas phase, 298.15 K, ±1.4 to 3 kJ/mol):

tautomer A: tautomer B; ΔH (A to B) (kJ/mol); ΔG (A to B) (kJ/mol)
O=C(CC(F)F)ON=Cc1ccccc1: OC(=CC(F)F)ON=Cc1ccccc1; 82.2; 82.9
Oc1cc(Br)on1: O=c1cc(Br)o[nH]1; 18.5; 18.3
OC=Cc1ccccc1: O=CCc1ccccc1; -22.4; -25.5
CC(=O)Nc1ccc2cc(OC(C)=O)oc2c1: C=C(O)Nc1ccc2cc(OC(=C)O)oc2c1; 212.0; 215.5
CC(=O)Nc1ccc2cc(OC(C)=O)oc2c1: C=C(O)Oc1cc2ccc(N=C(C)O)cc2o1; 152.2; 155.2
CC(=O)Nc1ccc2cc(OC(C)=O)oc2c1: C=C(O)Nc1ccc2cc(OC(C)=O)oc2c1; 103.2; 106.2
CC(=O)Nc1ccc2cc(OC(C)=O)oc2c1: C=C(O)Oc1cc2ccc(NC(C)=O)cc2o1; 109.9; 111.2
CN(CC(=O)O)C(=O)CC=O: CN(CC(=O)O)C(=O)C=CO; -9.3; -6.4
CN(CC(=O)O)C(=O)CC=O: CN(C=C(O)O)C(O)=CC=O; 99.5; 102.4
CN(CC(=O)O)C(=O)CC=O: CN(CC(=O)O)C(O)=CC=O; 4.3; 9.2
CN(CC(=O)O)C(=O)CC=O: CN(C=C(O)O)C(=O)C=CO; 68.6; 74.8
COC(=O)CC=C=O: COC(O)=CC#CO; 208.1; 206.3
COC(=O)CC=C=O: COC(=O)CC#CO; 128.7; 123.8
COC(=O)CC=C=O: COC(O)=CC=C=O; 91.0; 91.3
CC(=O)Nc1ccnc(CO)c1: CC(=O)N=c1cc[nH]c(CO)c1; 72.5; 73.3
CC(=O)Nc1ccnc(CO)c1: C=C(O)Nc1ccnc(CO)c1; 98.1; 100.7
CC(=O)Nc1ccnc(CO)c1: CC(O)=Nc1ccnc(CO)c1; 42.1; 44.0
CC(=O)Nc1ccnc(CO)c1: C=C(O)N=c1cc[nH]c(CO)c1; 147.6; 150.9
Nc1ccc(C=C(C=O)C2CC2)cc1: N=C1C=CC(C=C(C=O)C2CC2)=CC1; 117.5; 115.0
Nc1ccc(C=C(C=O)C2CC2)cc1: N=C1C=CC(=CC(C=O)C2CC2)C=C1; 97.3; 94.0
Nc1ccc(C=C(C=O)C2CC2)cc1: N=C1C=CC(=CC(=CO)C2CC2)C=C1; 107.6; 107.3
C#CC1CC(=O)N(C(F)(F)F)C1: C#CC1C=C(O)N(C(F)(F)F)C1; 98.1; 98.3
CC(=O)Nc1ccc2ccc(N(C)C)nc2c1: C=C(O)Nc1ccc2ccc(N(C)C)nc2c1; 100.0; 102.0
CC(=O)Nc1ccc2ccc(N(C)C)nc2c1: C=C(O)N=c1ccc2ccc(N(C)C)[nH]c-2c1; 198.9; 202.6
CC(=O)Nc1ccc2ccc(N(C)C)nc2c1: CC(O)=Nc1ccc2ccc(N(C)C)nc2c1; 40.5; 42.9
CC(=O)Nc1ccc2ccc(N(C)C)nc2c1: CC(=O)N=c1ccc2ccc(N(C)C)[nH]c-2c1; 130.1; 130.3
CC(=O)Oc1ccc2ccc(S(C)(=O)=O)cc2n1: C=C(O)Oc1ccc2ccc(S(C)(=O)=O)cc2n1; 83.6; 88.0
-- end --
- Lenox
- Linden
- Longview Heights
- Longview Heights Civic Club
- Lundee
- Madison-Monroe Historic District
- Magnolia Barksdale
- Mallory Heights
- Mary Lou Heights
- Mason
- Mc Kellar-Whitehaven-Levi Pd
- Medical District
- Mendenhall Estates
- Messick Buntyn
- Midtown
- Midtown-Central
- Monroe Avenue
- Mount Pisgah
- Mud Island
- New Chicago
- New Pathways
- Nonconnah
- Normal Station
- Normandy Meadows East
- North Memphis
- North Memphis Concerned Citizens
- North Mud Island
- North Parkway Village
- Nutbush
- Oakhaven
- Oakshire
- Oakville
- Oasis of Hope
- Old Hickory Hills Civic Club
- Orange Mound
- Orange Mound Civic Orgganization
- Overton Parkway Historic District
- Parkway Village
- Perkins Waring
- Pidgeon Estates
- Pinch District
- Pinnacle Point
- Pleasant Acres
- Poplar Holmes
- Poplar Pines
- Prospect Park-Rayner-Eloise
- Raleigh
- Raleigh-Ridge Park
- Rangeline
- Red Acres
- Red Oaks
- Rhodes Hollywood Springdale Partnership
- Rhodes View
- Richbriar
- Richland Acres
- Richwood
- River Oaks
- Riverside
- Rocky Point Road Corridor
- Roseleigh
- Rozelle-Annesdale
- Sanga Grove
- Scenic Hills
- Sea Isle Park
- Shadowlawn
- Sherwood Forest
+++
Effects of one substituent, calculated (isolated molecules, 298.15 K, ±2 kJ/mol)

Bond dissociation enthalpy:

substituent      molecule            product                        bond dissociation enthalpy (kJ/mol)
vinyl            C#CCCCC=C           C#CC[CH2] + [CH2]C=C           318.2
phenyl           C#CCCCc1ccccc1      C#CC[CH2] + [CH2]c1ccccc1      331.1
ethynyl          C#CCCCC#C           C#C[CH2] + C#CC[CH2]           334.6
dimethylamino    C#CCCCN(C)C         C#CC[CH2] + [CH2]N(C)C         344.5
methylthio       C#CCCCSC            C#CC[CH2] + [CH2]SC            347.0
cyano            C#CCCCC#N           C#CC[CH2] + [CH2]C#N           354.0
acetamido        C#CCCCNC(C)=O       C#CC[CH2] + [CH2]NC(C)=O       356.1
methoxycarbonyl  C#CCCCC(=O)OC       C#CC[CH2] + [CH2]C(=O)OC       366.8
cyclopropyl      C#CCCCC1CC1         C#CC[CH2] + [CH2]C1CC1         366.9
carboxy          C#CCCCC(=O)O        C#CC[CH2] + [CH2]C(=O)O        366.9
methoxy          C#CCCCOC            C#CC[CH2] + [CH2]OC            368.7
ethyl            C#CCCCCC            C#CC[CH2] + [CH2]CC            376.4
chloro           C#CCCCCl            C#CC[CH2] + [CH2]Cl            376.7
H                C#CCCC              C#CC[CH2] + [CH3]              379.0
acetoxy          C#CCCCOC(C)=O       C#CC[CH2] + [CH2]OC(C)=O       379.6
bromo            C#CCCCBr            C#CC[CH2] + [CH2]Br            381.7
nitro            C#CCCC[N+](=O)[O-]  C#CC[CH2] + [CH2][N+](=O)[O-]  384.0
phosphonooxy     C#CCCCOP(=O)(O)O    C#CC[CH2] + [CH2]OP(=O)(O)O    389.6
fluoro           C#CCCCF             C#CC[CH2] + [CH2]F             389.9
sulfooxy         C#CCCCOS(=O)(=O)O   C#CC[CH2] + [CH2]OS(=O)(=O)O   393.3

substituent      molecule                 product                             bond dissociation enthalpy (kJ/mol)
ethyl            CCCCCCCC(N)=O            [CH2]CCCCC + [CH2]C(N)=O            358.0
fluoro           NC(=O)CCCCCF             [CH2]C(N)=O + [CH2]CCCF             359.9
aminomethyl      NCCCCCCC(N)=O            [CH2]CCCCN + [CH2]C(N)=O            359.9
isopropyl        CC(C)CCCCCC(N)=O         [CH2]CCCC(C)C + [CH2]C(N)=O         361.1
vinyl            C=CCCCCCC(N)=O           [CH2]CCCC=C + [CH2]C(N)=O           361.6
trifluoromethyl  NC(=O)CCCCCC(F)(F)F      [CH2]C(N)=O + [CH2]CCCC(F)(F)F      361.9
methoxy          COCCCCCC(N)=O            [CH2]CCCOC + [CH2]C(N)=O            362.0
carboxy          NC(=O)CCCCCC(=O)O        [CH2]C(N)=O + [CH2]CCCC(=O)O        362.0
ethynyl          C#CCCCCCC(N)=O           C#CCCC[CH2] + [CH2]C(N)=O           362.1
bromo            NC(=O)CCCCCBr            [CH2]C(N)=O + [CH2]CCCBr            362.2
methylthio       CSCCCCCC(N)=O            [CH2]CCCSC + [CH2]C(N)=O            363.2
methoxycarbonyl  COC(=O)CCCCCC(N)=O       [CH2]CCCC(=O)OC + [CH2]C(N)=O       364.0
nitro            NC(=O)CCCCC[N+](=O)[O-]  [CH2]C(N)=O + [CH2]CCC[N+](=O)[O-]  364.4
cyano            N#CCCCCCC(N)=O           [CH2]CCCC#N + [CH2]C(N)=O           365.9
acetoxy          CC(=O)OCCCCCC(N)=O       [CH2]CCCOC(C)=O + [CH2]C(N)=O       366.5
benzyl           NC(=O)CCCCCCc1ccccc1     [CH2]C(N)=O + [CH2]CCCCc1ccccc1     366.6
amino            NCCCCCC(N)=O             [CH2]CCCN + [CH2]C(N)=O             366.6
hydroxymethyl    NC(=O)CCCCCCO            [CH2]C(N)=O + [CH2]CCCCO            367.5
acetyl           CC(=O)CCCCCC(N)=O        [CH2]CCCC(C)=O + [CH2]C(N)=O        371.1
dimethylamino    CN(C)CCCCCC(N)=O         [CH2]CCCN(C)C + [CH2]C(N)=O         371.4
+++
(end of the data)
- Shofner-Alice Block Club
- Sixty Point One Ward
- Skylake
- South City
- South End
- South Forum
- South Main
- South Main Street Historic District
- South Memphis
- South Memphis Alliance
- South Memphis Citizens United for Action
- South Memphis Planning Dist
- South Third and Parkway
- Southland Hills
- Southwind
- Springhill Community Civic Club
- St. Nick
- Stage Park Meadows
- Summer Ave
- Sylvan Hills
- The Core
- Union Extended
- University District
- University North
- Uptown
- Valley Forge
- Vaughn Village
- Victor-Kerr
- Village
- Voillintine-Evergreen
- Vollintine Evergreen Avalon Historic District
- Vollintine-Evergreen North Historic District
- Walnut Grove
- Walnut Grove Village
- Washington Heights
- Waynoka
- Weaver Road
- Wellington-Shadowlawn
- West Junction
- Westhaven
- Westside
- Westwood
- Westwood Meadows
- White Oak
- White Station Shady Grove
- Whitehaven
- Whitehaven View
- Williamsburg Colony
- Winchester Park
- Winton
- Woodland Hills